=====
Relaxed crystal structure (computed, machine-learned potential, ±0.7 kcal/mol per atom)

SrCaHfZrO6
Space group F-43m (No. 216), 40 atoms in the conventional cell
Cell: a = 8.205 Å
Sr ×4 at 0.2500 0.7500 0.7500
Ca ×4 at 0.2500 0.2500 0.7500
Hf ×4 at 0.0000 0.0000 0.5000
Zr ×4 at 0.0000 0.0000 0.0000
O ×24 at 0.2495 0.0000 0.5000
Volume 138.1 Å³ per formula unit, formation energy -825 kcal/mol
=====

How many lines before this contain "F-43m"?

1